Conformers, computed (gas phase, atoms numbered as in the SMILES, hydrogens last, machine-learned potential, ±0.1 kcal/mol):

**OCC[C@@H]1C[C@@H](Br)[C@H]2NCNC[C@H]2SCO1**

conformer: shape, relative energy (kcal/mol)
1: H17-O1-C2-C3 44°; O1-C2-C3-C4 -78°; C2-C3-C4-C5 173°; C6 on C8 equatorial; S14 on C13 axial; hydrogen bond O1-H···O16 2.02 Å, 0.00
2: H17-O1-C2-C3 68°; O1-C2-C3-C4 60°; C2-C3-C4-C5 -176°; C6 on C8 equatorial; S14 on C13 axial, 0.19
3: H17-O1-C2-C3 55°; O1-C2-C3-C4 69°; C2-C3-C4-C5 -71°; C6 on C8 equatorial; S14 on C13 axial, 1.77
4: H17-O1-C2-C3 -64°; O1-C2-C3-C4 -174°; C2-C3-C4-C5 -69°; C6 on C8 equatorial; S14 on C13 axial, 2.11
5: H17-O1-C2-C3 -174°; O1-C2-C3-C4 -172°; C2-C3-C4-C5 -67°; C6 on C8 equatorial; S14 on C13 axial, 2.17

**OCC[C@@H]1C[C@H](Br)[C@@H]2NCNC[C@@H]2SCO1**

1: H17-O1-C2-C3 69°; O1-C2-C3-C4 62°; C2-C3-C4-C5 -171°; C6 on C8 equatorial; S14 on C13 axial, 0.00
2: H17-O1-C2-C3 -46°; O1-C2-C3-C4 72°; C2-C3-C4-C5 61°; C6 on C8 equatorial; S14 on C13 axial; hydrogen bond O1-H···O16 2.01 Å, 0.12
3: H17-O1-C2-C3 -177°; O1-C2-C3-C4 61°; C2-C3-C4-C5 -178°; C6 on C8 equatorial; S14 on C13 axial, 0.43
4: H17-O1-C2-C3 178°; O1-C2-C3-C4 70°; C2-C3-C4-C5 -74°; C6 on C8 equatorial; S14 on C13 axial, 0.88
5: H17-O1-C2-C3 172°; O1-C2-C3-C4 173°; C2-C3-C4-C5 180°; C6 on C8 equatorial; S14 on C13 axial, 1.60

**Cc1ccc(CC(=O)[C@@H](O)S)cc1**

1: C4-C5-C6-C7 108°; C5-C6-C7-O8 126°; C6-C7-C9-O10 164°; C7-C9-O10-H22 18°; C7-C9-S11-H23 -54°; hydrogen bond O10-H···O8 2.02 Å, 0.00
2: C4-C5-C6-C7 -68°; C5-C6-C7-O8 106°; C6-C7-C9-O10 159°; C7-C9-O10-H22 20°; C7-C9-S11-H23 -55°; hydrogen bond O10-H···O8 2.04 Å, 0.06
3: C4-C5-C6-C7 -105°; C5-C6-C7-O8 -57°; C6-C7-C9-O10 166°; C7-C9-O10-H22 17°; C7-C9-S11-H23 -50°; hydrogen bond O10-H···O8 2.02 Å, 0.64
4: C4-C5-C6-C7 -112°; C5-C6-C7-O8 -62°; C6-C7-C9-O10 167°; C7-C9-O10-H22 17°; C7-C9-S11-H23 -49°; hydrogen bond O10-H···O8 2.01 Å, 0.66
5: C4-C5-C6-C7 -71°; C5-C6-C7-O8 127°; C6-C7-C9-O10 169°; C7-C9-O10-H22 19°; C7-C9-S11-H23 172°; hydrogen bond O10-H···O8 2.03 Å, 0.93

**Cc1ccc(CC(N)=O)cc1**

1: C4-C5-C6-C7 89°; C5-C6-C7-N8 -8°; C6-C7-N8-H19 6°, 0.00
2: C4-C5-C6-C7 90°; C5-C6-C7-N8 0°; C6-C7-N8-H19 -179°, 0.01

-----

**Vibrations (computed, isolated molecules, harmonic)**

**C=C/C=C/O[C@@H](C=C)[Si](C)(C)C, C10H18OSi**

Vibrational wavenumbers, cm⁻¹: 27, 41, 65, 73, 99, 133, 138, 142, 153, 165, 167, 181, 207, 214, 238, 265, 295, 324, 339, 467, 502, 572, 634, 656, 664, 682, 704, 707, 738, 766, 810, 845, 868, 868, 882, 897, 929, 933, 948, 964, 1005, 1022, 1023, 1111, 1190, 1199, 1208, 1276, 1287, 1289, 1295, 1315, 1319, 1339, 1357, 1448, 1456, 1461, 1461, 1462, 1467, 1471, 1479, 1651, 1680, 1710, 2973, 3028, 3029, 3032, 3108, 3111, 3114, 3115, 3119, 3122, 3145, 3146, 3152, 3155, 3159, 3174, 3244, 3249
Zero-point energy: 6.848 eV
Entropy at 298.15 K (vibrations below 60 cm^-1 counted as 60): 547.0 J/(mol K)
Rotational constants (GHz): 1.409, 0.372, 0.332

**C=C/C=C\O[C@@H](C=C)[Si](C)(C)C, C10H18OSi**

Count the lines above that hold "molecules".

1

America has been plunged into an unprecedented crisis by the indictment of Donald Trump on 37 felony counts, including obstructing an investigation, making false statements, and 31 violations of the Espionage Act for the unlawful retention of national-defence secrets.
Unlike Manhattan District Attorney Alvin Bragg’s charges of falsifying business records, this indictment is devastating in its rigour of evidence and the seriousness of the alleged crimes. Even so, the case will further tear our country apart, as it has a heavy impact on the presidential campaign and — wrongly — undermines confidence in our justice system.
The blame for this calamity rests solely on Mr. Trump and his childish impulse to keep mementos from his time in the Oval Office, no matter what the law says.
One of the relevant statutes is the Presidential Records Act, which states that “the United States shall reserve and retain complete ownership, possession, and control of presidential records.” The PRA defines these in the most expansive way imaginable. Essentially every scrap of paper, text or email the president or his staff creates or receives is a presidential record, except his personal diary, private political materials unrelated to the presidency, and campaign papers.
None of that apparently mattered to Mr. Trump. Before he left Washington in January 2021, he ordered a fleet of trucks to carry away hundreds of boxes of letters, reports, memos and other documents he’d received as president. The indictment says these included information about “defence and weapons capabilities” of both the U.S. and foreign countries, American nuclear programs, our and allies’ “potential vulnerabilities … to military attack,” and “plans for possible retaliation” to an attack.
Those documents didn’t belong to Mr. Trump, and he surely knew that. The president’s lawyers and staff must have warned him he couldn’t take the files. His top aides with security clearances had been made well aware of classified documents’ sensitivity, having all signed acknowledgments “that the unauthorised disclosure, unauthorised retention, or negligent handling” of classified information “could cause irreparable injury” to the country, for which the government “may seek any remedy available.”
It also had to have been explained to Mr. Trump that the White House Office of Records Management kept a list of the documents he received and the National Security Council maintained a log of the classified documents he saw. He must have known these inventories would be shared with the National Archives and Records Administration, so that NARA would know if he improperly took documents.
That’s why in May 2021 the archives began requesting their return. When Mr. Trump sent some records back in January 2022, NARA knew he had more. When his lawyers said in June 2022 that after a “diligent search,” all remaining “responsive documents” had been returned, the FBI knew that wasn’t true. It took a search warrant two months later to collect the rest of them.
Mr. Trump says there’s no criminal penalty for violating the Presidential Records Act. That’s true, but it only highlights how damning his behaviour was. Congress thought a law so simple and clear would be honoured by anyone entrusted with the presidency. Instead of living up to his office, Mr. Trump treated it and America’s national security flippantly, taking thousands of presidential records, among them hundreds of highly classified documents. It should have been evident to anyone who once occupied the Oval Office that documents containing some of the nation’s most important secrets shouldn’t be treated as trophies, shared with private guests, discussed with political associates or stored in bathrooms or ballrooms. Any staffer found guilty of doing that would go to prison for breaking the laws protecting the nation’s secrets, as Mr Trump is now charged.
However Mr. Trump’s trial ends, America is bound for a period of anger, division and recrimination. Some Republicans, searching for ways to undermine Mr. Trump’s indictment, are even turning to one of the far left’s lunacies — calling for law enforcement to be defunded. Eliminating the FBI is no different from scrapping the San Francisco Police Department.
Extreme as this situation is, it could easily have been avoided if Mr. Trump simply followed the law and left behind his precious keepsakes. It’s a shame one of his top aides didn’t have the gumption to make him do so. If then White House chief of staff Mark Meadows ordered the trucks heading south to Mar-a-Lago to detour to drop off records at the archives’ warehouse in Suitland, Md., it might have enraged Mr. Trump when he found out, but it would have spared the country from the ugly months ahead.
No matter the outcome, America will pay a high price for the former president’s reckless petulance. So will he.
Karl Rove helped organise the political-action committee American Crossroads and is author of “The Triumph of William McKinley” (Simon & Schuster, 2015).
The Wall Street Journal